Exercise:
Write out the material further on again, unchanged.

Given:
<<<
# Relaxed crystal structures (computed, ±0.05 eV/atom)

MgPm2Si
Space group Fm-3m (No. 225), 16 atoms in the conventional cell
Cell: a = 7.260 Å
Pm ×8 at 0.2500 0.2500 0.2500; neighbours 4 Si at 3.14 Å, 4 Mg at 3.14 Å, 6 Pm at 3.63 Å
Mg ×4 at 0.5000 0.5000 0.5000; neighbours 8 Pm at 3.14 Å
Si ×4 at 0.5000 0.5000 0.0000; neighbours 8 Pm at 3.14 Å
Volume 95.7 Å³ per formula unit, formation energy -0.340 eV/atom
Same arrangement of atoms: Ca2CdGa, Eu2RhCu, Yb2AuAs, Sm2AgTl

---

TbCo8Ga4
Space group I4/mmm (No. 139), 26 atoms in the conventional cell
Cell: a = 8.376 Å, c = 4.904 Å
Tb ×2 at 0.5000 0.5000 0.5000; neighbours 4 Ga at 2.88 Å, 16 Co at 3.10–3.21 Å
Ga ×8 at 0.0000 0.3441 0.0000; neighbours 8 Co at 2.55–2.64 Å, 1 Ga at 2.61 Å, 1 Tb at 2.88 Å
Co ×8 at 0.0000 0.7738 0.5000; neighbours 6 Co at 2.43–2.68 Å, 4 Ga at 2.64 Å, 2 Tb at 3.10 Å
Co ×8 at 0.7500 0.7500 0.7500; neighbours 6 Co at 2.43–2.45 Å, 4 Ga at 2.55 Å, 2 Tb at 3.21 Å
Volume 172.0 Å³ per formula unit, formation energy -0.219 eV/atom
Same arrangement of atoms: TbFe8Al4, ErFe8Al4, YFe8Al4

---

Mn6O7F5
Space group P1 (No. 1), 36 atoms in the conventional cell
Cell: a = 4.554 Å, b = 5.509 Å, c = 14.925 Å, α = 89.70 °, β = 87.52 °, γ = 88.63 °
Mn ×1 at 0.9471 0.1563 0.5894; neighbours 3 O at 1.79–2.06 Å, 3 F at 1.93–2.12 Å
Mn ×1 at 0.9726 0.8226 0.7510; neighbours 3 O at 2.05–2.15 Å, 3 F at 2.08–2.23 Å
Mn ×1 at 0.9926 0.1827 0.9181; neighbours 3 O at 2.02–2.07 Å, 3 F at 2.10–2.21 Å
Mn ×1 at 0.0010 0.1710 0.2561; neighbours 4 O at 1.88–2.11 Å, 2 F at 2.00–2.23 Å
Mn ×1 at 0.0082 0.8420 0.4230; neighbours 3 O at 1.91–1.94 Å, 3 F at 2.00–2.10 Å
Mn ×1 at 0.9538 0.8483 0.0879; neighbours 3 O at 1.84–2.09 Å, 3 F at 1.97–2.31 Å
Mn ×1 at 0.5044 0.3446 0.4142; neighbours 4 O at 1.92–1.97 Å, 2 F at 2.07 Å
Mn ×1 at 0.5309 0.3586 0.0788; neighbours 4 O at 1.79–1.88 Å, 2 F at 1.98–2.04 Å
Mn ×1 at 0.5043 0.3751 0.7482; neighbours 4 O at 1.82–1.88 Å, 2 F at 1.97 Å
Mn ×1 at 0.4873 0.6156 0.9156; neighbours 4 O at 1.81–1.90 Å, 2 F at 1.96–1.98 Å
Mn ×1 at 0.5096 0.6430 0.5732; neighbours 4 O at 1.80–1.89 Å, 2 F at 1.98–2.07 Å
Mn ×1 at 0.5269 0.6406 0.2475; neighbours 3 O at 1.84–1.98 Å, 3 F at 1.95–2.15 Å
O ×1 at 0.7457 0.1298 0.6946; neighbours 3 Mn at 1.79–2.15 Å
O ×1 at 0.7986 0.1080 0.3661; neighbours 3 Mn at 1.88–1.96 Å
O ×1 at 0.7581 0.1107 0.0367; neighbours 3 Mn at 1.79–2.07 Å
O ×1 at 0.7565 0.8675 0.5285; neighbours 3 Mn at 1.80–2.06 Å
O ×1 at 0.7911 0.8971 0.2015; neighbours 3 Mn at 1.84–2.00 Å
O ×1 at 0.7206 0.4047 0.8473; neighbours 3 Mn at 1.82–2.04 Å
O ×1 at 0.6950 0.6076 0.6832; neighbours 3 Mn at 1.82–2.05 Å
O ×1 at 0.7086 0.3843 0.5244; neighbours 3 Mn at 1.81–1.94 Å
O ×1 at 0.7387 0.4102 0.1810; neighbours 3 Mn at 1.84–2.11 Å
O ×1 at 0.7267 0.5930 0.0164; neighbours 3 Mn at 1.82–2.09 Å
O ×1 at 0.3024 0.3758 0.9770; neighbours 3 Mn at 1.81–2.02 Å
O ×1 at 0.2688 0.6017 0.8137; neighbours 3 Mn at 1.86–2.05 Å
O ×1 at 0.2820 0.6164 0.4721; neighbours 3 Mn at 1.88–1.97 Å
O ×1 at 0.3006 0.3797 0.3051; neighbours 3 Mn at 1.92–1.97 Å
F ×1 at 0.7281 0.8838 0.8702; neighbours 3 Mn at 1.96–2.20 Å
F ×1 at 0.7816 0.6020 0.3555; neighbours 3 Mn at 2.00–2.09 Å
F ×1 at 0.2514 0.3958 0.6431; neighbours 3 Mn at 1.99–2.12 Å
F ×1 at 0.2627 0.6282 0.1316; neighbours 3 Mn at 1.97–2.15 Å
F ×1 at 0.2471 0.1213 0.7994; neighbours 3 Mn at 1.97–2.23 Å
F ×1 at 0.2160 0.1254 0.4864; neighbours 3 Mn at 1.93–2.10 Å
F ×1 at 0.2346 0.8833 0.6317; neighbours 3 Mn at 1.98–2.13 Å
>>>

Solution:
# Relaxed crystal structures (computed, ±0.05 eV/atom)

MgPm2Si
Space group Fm-3m (No. 225), 16 atoms in the conventional cell
Cell: a = 7.260 Å
Pm ×8 at 0.2500 0.2500 0.2500; neighbours 4 Si at 3.14 Å, 4 Mg at 3.14 Å, 6 Pm at 3.63 Å
Mg ×4 at 0.5000 0.5000 0.5000; neighbours 8 Pm at 3.14 Å
Si ×4 at 0.5000 0.5000 0.0000; neighbours 8 Pm at 3.14 Å
Volume 95.7 Å³ per formula unit, formation energy -0.340 eV/atom
Same arrangement of atoms: Ca2CdGa, Eu2RhCu, Yb2AuAs, Sm2AgTl

---

TbCo8Ga4
Space group I4/mmm (No. 139), 26 atoms in the conventional cell
Cell: a = 8.376 Å, c = 4.904 Å
Tb ×2 at 0.5000 0.5000 0.5000; neighbours 4 Ga at 2.88 Å, 16 Co at 3.10–3.21 Å
Ga ×8 at 0.0000 0.3441 0.0000; neighbours 8 Co at 2.55–2.64 Å, 1 Ga at 2.61 Å, 1 Tb at 2.88 Å
Co ×8 at 0.0000 0.7738 0.5000; neighbours 6 Co at 2.43–2.68 Å, 4 Ga at 2.64 Å, 2 Tb at 3.10 Å
Co ×8 at 0.7500 0.7500 0.7500; neighbours 6 Co at 2.43–2.45 Å, 4 Ga at 2.55 Å, 2 Tb at 3.21 Å
Volume 172.0 Å³ per formula unit, formation energy -0.219 eV/atom
Same arrangement of atoms: TbFe8Al4, ErFe8Al4, YFe8Al4

---

Mn6O7F5
Space group P1 (No. 1), 36 atoms in the conventional cell
Cell: a = 4.554 Å, b = 5.509 Å, c = 14.925 Å, α = 89.70 °, β = 87.52 °, γ = 88.63 °
Mn ×1 at 0.9471 0.1563 0.5894; neighbours 3 O at 1.79–2.06 Å, 3 F at 1.93–2.12 Å
Mn ×1 at 0.9726 0.8226 0.7510; neighbours 3 O at 2.05–2.15 Å, 3 F at 2.08–2.23 Å
Mn ×1 at 0.9926 0.1827 0.9181; neighbours 3 O at 2.02–2.07 Å, 3 F at 2.10–2.21 Å
Mn ×1 at 0.0010 0.1710 0.2561; neighbours 4 O at 1.88–2.11 Å, 2 F at 2.00–2.23 Å
Mn ×1 at 0.0082 0.8420 0.4230; neighbours 3 O at 1.91–1.94 Å, 3 F at 2.00–2.10 Å
Mn ×1 at 0.9538 0.8483 0.0879; neighbours 3 O at 1.84–2.09 Å, 3 F at 1.97–2.31 Å
Mn ×1 at 0.5044 0.3446 0.4142; neighbours 4 O at 1.92–1.97 Å, 2 F at 2.07 Å
Mn ×1 at 0.5309 0.3586 0.0788; neighbours 4 O at 1.79–1.88 Å, 2 F at 1.98–2.04 Å
Mn ×1 at 0.5043 0.3751 0.7482; neighbours 4 O at 1.82–1.88 Å, 2 F at 1.97 Å
Mn ×1 at 0.4873 0.6156 0.9156; neighbours 4 O at 1.81–1.90 Å, 2 F at 1.96–1.98 Å
Mn ×1 at 0.5096 0.6430 0.5732; neighbours 4 O at 1.80–1.89 Å, 2 F at 1.98–2.07 Å
Mn ×1 at 0.5269 0.6406 0.2475; neighbours 3 O at 1.84–1.98 Å, 3 F at 1.95–2.15 Å
O ×1 at 0.7457 0.1298 0.6946; neighbours 3 Mn at 1.79–2.15 Å
O ×1 at 0.7986 0.1080 0.3661; neighbours 3 Mn at 1.88–1.96 Å
O ×1 at 0.7581 0.1107 0.0367; neighbours 3 Mn at 1.79–2.07 Å
O ×1 at 0.7565 0.8675 0.5285; neighbours 3 Mn at 1.80–2.06 Å
O ×1 at 0.7911 0.8971 0.2015; neighbours 3 Mn at 1.84–2.00 Å
O ×1 at 0.7206 0.4047 0.8473; neighbours 3 Mn at 1.82–2.04 Å
O ×1 at 0.6950 0.6076 0.6832; neighbours 3 Mn at 1.82–2.05 Å
O ×1 at 0.7086 0.3843 0.5244; neighbours 3 Mn at 1.81–1.94 Å
O ×1 at 0.7387 0.4102 0.1810; neighbours 3 Mn at 1.84–2.11 Å
O ×1 at 0.7267 0.5930 0.0164; neighbours 3 Mn at 1.82–2.09 Å
O ×1 at 0.3024 0.3758 0.9770; neighbours 3 Mn at 1.81–2.02 Å
O ×1 at 0.2688 0.6017 0.8137; neighbours 3 Mn at 1.86–2.05 Å
O ×1 at 0.2820 0.6164 0.4721; neighbours 3 Mn at 1.88–1.97 Å
O ×1 at 0.3006 0.3797 0.3051; neighbours 3 Mn at 1.92–1.97 Å
F ×1 at 0.7281 0.8838 0.8702; neighbours 3 Mn at 1.96–2.20 Å
F ×1 at 0.7816 0.6020 0.3555; neighbours 3 Mn at 2.00–2.09 Å
F ×1 at 0.2514 0.3958 0.6431; neighbours 3 Mn at 1.99–2.12 Å
F ×1 at 0.2627 0.6282 0.1316; neighbours 3 Mn at 1.97–2.15 Å
F ×1 at 0.2471 0.1213 0.7994; neighbours 3 Mn at 1.97–2.23 Å
F ×1 at 0.2160 0.1254 0.4864; neighbours 3 Mn at 1.93–2.10 Å
F ×1 at 0.2346 0.8833 0.6317; neighbours 3 Mn at 1.98–2.13 Å